Monday, 23 May 2016

(numbers from a calculation from elsewhere)
Relaxed crystal structures (calculated, ±1.2 kcal/mol per atom)

### K2HgAsF6
Space group P1 (No. 1), 10 atoms in the conventional cell
Cell: a = 5.996 Å, b = 6.191 Å, c = 6.378 Å, α = 64.18 °, β = 64.05 °, γ = 88.50 °
K ×1 at 0.2339 0.7790 0.4792
K ×1 at 0.7812 0.3078 0.4712
Hg ×1 at 0.5392 0.5499 0.9753
As ×1 at 0.9912 0.0149 0.9901
F ×1 at 0.9537 0.3361 0.7897
F ×1 at 0.8586 0.9019 0.7673
F ×1 at 0.1252 0.7194 0.1319
F ×1 at 0.2806 0.0916 0.7037
F ×1 at 0.5924 0.6482 0.5838
F ×1 at 0.1438 0.1512 0.1077
Volume 187.6 Å³ per formula unit, formation energy -499 kcal/mol

### Ti5Nb2O14
Space group Cmmm (No. 65), 84 atoms in the conventional cell
Cell: a = 6.543 Å, b = 6.611 Å, c = 20.889 Å
Ti ×4 at 0.5000 0.5000 0.4305
Ti ×4 at 0.5000 0.5000 0.2853
Ti ×4 at 0.5000 0.5000 0.1453
Ti ×2 at 0.5000 0.5000 0.0000
Ti ×2 at 0.5000 0.0000 0.5000
Ti ×4 at 0.5000 0.0000 0.2154
Nb ×4 at 0.5000 0.0000 0.6439
Nb ×4 at 0.5000 0.0000 0.9251
O ×4 at 0.1946 0.0000 0.5000
O ×8 at 0.1943 0.0000 0.2149
O ×8 at 0.1938 0.0000 0.3581
O ×8 at 0.1942 0.0000 0.9290
O ×8 at 0.5000 0.7975 0.1413
O ×8 at 0.5000 0.7977 0.2885
O ×8 at 0.5000 0.8044 0.5702
O ×4 at 0.5000 0.8031 0.0000
Volume 225.9 Å³ per formula unit, formation energy -1508 kcal/mol

### LiFe8O14F2
Space group P1 (No. 1), 25 atoms in the conventional cell
Cell: a = 5.507 Å, b = 7.170 Å, c = 7.177 Å, α = 79.71 °, β = 69.13 °, γ = 69.31 °
Li ×1 at 0.5287 0.9829 0.9860
Fe ×1 at 0.4934 0.2738 0.7490
Fe ×1 at 0.9745 0.4949 0.0098
Fe ×1 at 0.5081 0.7594 0.7331
Fe ×1 at 0.4751 0.2572 0.2454
Fe ×1 at 0.9989 0.4985 0.5111
Fe ×1 at 0.9953 0.0206 0.9980
Fe ×1 at 0.4914 0.7390 0.2629
Fe ×1 at 0.0101 0.9904 0.5098
O ×1 at 0.3379 0.0294 0.8113
O ×1 at 0.8231 0.0688 0.7829
O ×1 at 0.1367 0.4426 0.7435
O ×1 at 0.6496 0.6907 0.9893
O ×1 at 0.6675 0.4784 0.6751
O ×1 at 0.1527 0.2344 0.4376
O ×1 at 0.8067 0.2860 0.0808
O ×1 at 0.8600 0.7655 0.5608
O ×1 at 0.3295 0.5149 0.3307
O ×1 at 0.3114 0.3241 0.0302
O ×1 at 0.3547 0.8084 0.5194
O ×1 at 0.8312 0.5730 0.2696
O ×1 at 0.1836 0.9263 0.2208
O ×1 at 0.6485 0.9930 0.1914
F ×1 at 0.6590 0.1842 0.4731
F ×1 at 0.1534 0.7286 0.9339
Volume 247.3 Å³ per formula unit, formation energy -887 kcal/mol

### NbNiIn
Space group I4mm (No. 107), 6 atoms in the conventional cell
Cell: a = 2.964 Å, c = 10.969 Å
Nb ×2 at 0.5000 0.5000 0.9826
In ×2 at 0.0000 0.0000 0.1811
Ni ×2 at 0.5000 0.5000 0.3364
Volume 48.2 Å³ per formula unit, formation energy -12 kcal/mol


This is important week as this week is FYP 2 presentation day. It being held at Gemilang Hall and start at 9.00 a.m until 12.00 p.m. The students is being advise to attend early at 8.30 a.m  for registration and set up the booth. The poster and the project is been set up. The assessor for the FYP 2 are Prof. Dr. Air Abas and Madam Azliza Arshad. The presentation is finished at 11.20 a.m.     

Figure 1: Poster Design

Figure 2: FYP Presentation Day

Figure 1: Micromouse


There is a problem occured when all the circuit, microcontroller and motor is connected together. The motors is not moving accordingly. After the troubleshooting, the problem is still arise again. The supply voltage is been checked on motor driver`out of fear lacking voltage. However, there is no problem on the lack of voltage. When using only one motor, there is no problem arise but when the two motor is been installed together there is no movement of motor. Even the motor driver is not working even though the voltage is enough to operate them.

Figure 1: View of the micromouse

Figure 2: Trouble shooting on the motor driver

Figure 3: Complete construct of micromouse

Figure 4: Front view

Figure 5: Side view

Sunday, 22 May 2016


After changing the coding and using 7.4V lithium ion battery, the improvement of motor speed rotation is very impressive. The low speed of motor before probably because of low input voltage. However the speed is a bit slow than expected even though the stepper motor is slower than other 2 types of motor that are servo motor and DC motor.



Now its time to test the stepper motor. Stepper motor is connected to the motor driver ULN2003 as figure below.

Then the motor driver is connected to the microcontroller. From the testing result, the speed of rotation motor is very slow.



-- a data listing --
/*
Crystal structures (calculated, ±0.03 eV per atom)

KNdZrNbO6
Space group F-43m (No. 216), 40 atoms in the conventional cell
Cell: a = 8.103 Å
K ×4 at 0.2500 0.7500 0.7500; neighbours 12 O at 2.87 Å
Nd ×4 at 0.2500 0.2500 0.7500; neighbours 12 O at 2.87 Å
Zr ×4 at 0.5000 0.0000 0.0000; neighbours 6 O at 2.07 Å
Nb ×4 at 0.0000 0.5000 0.5000; neighbours 6 O at 1.98 Å
O ×24 at 0.2446 0.0000 0.0000; neighbours 1 Nb at 1.98 Å, 1 Zr at 2.07 Å, 2 K at 2.87 Å, 2 Nd at 2.87 Å
Volume 133.0 Å³ per formula unit, formation energy −31.17 eV per formula unit

---

KNbO3
Space group Amm2 (No. 38), 10 atoms in the conventional cell
Cell: a = 3.944 Å, b = 5.693 Å, c = 5.723 Å
K ×2 at 0.0000 0.0000 0.5114; neighbours 12 O at 2.72–3.00 Å
Nb ×2 at 0.5000 0.0000 0.9955; neighbours 6 O at 1.86–2.19 Å
O ×4 at 0.5000 0.7465 0.2823; neighbours 2 Nb at 1.86–2.19 Å, 4 K at 2.77–2.87 Å
O ×2 at 0.0000 0.0000 0.0364; neighbours 2 Nb at 1.99 Å, 4 K at 2.72–3.00 Å
Volume 64.2 Å³ per formula unit, formation energy −13.81 eV per formula unit

---

K3Nb7O19
Space group P-1 (No. 2), 116 atoms in the conventional cell
Cell: a = 6.466 Å, b = 14.068 Å, c = 18.999 Å, α = 80.45 °, β = 87.54 °, γ = 84.21 °
K ×2 at 0.4084 0.1365 0.7391; neighbours 10 O at 2.78–3.37 Å
K ×2 at 0.1275 0.7107 0.9560; neighbours 11 O at 2.70–3.34 Å
K ×2 at 0.1428 0.4025 0.3365; neighbours 11 O at 2.65–3.26 Å
K ×2 at 0.1614 0.2480 0.5295; neighbours 10 O at 2.65–3.44 Å
K ×2 at 0.6456 0.4027 0.8388; neighbours 11 O at 2.66–3.28 Å
K ×2 at 0.9090 0.1360 0.2385; neighbours 10 O at 2.77–3.34 Å
Nb ×2 at 0.2587 0.6066 0.7982; neighbours 6 O at 1.84–2.18 Å
Nb ×2 at 0.3381 0.3097 0.1752; neighbours 6 O at 1.84–2.16 Å
Nb ×2 at 0.2692 0.9182 0.4080; neighbours 6 O at 1.79–2.29 Å
Nb ×2 at 0.2356 0.0806 0.0919; neighbours 6 O at 1.80–2.28 Å
Nb ×2 at 0.7889 0.4633 0.4914; neighbours 6 O at 1.86–2.11 Å
Nb ×2 at 0.2929 0.4611 0.9907; neighbours 6 O at 1.89–2.08 Å
Nb ×2 at 0.3041 0.9924 0.5615; neighbours 6 O at 1.81–2.25 Å
Nb ×2 at 0.7964 0.1516 0.8615; neighbours 6 O at 1.84–2.23 Å
Nb ×2 at 0.2202 0.2422 0.8951; neighbours 6 O at 1.82–2.25 Å
Nb ×2 at 0.7166 0.2439 0.3964; neighbours 6 O at 1.82–2.28 Å
Nb ×2 at 0.2390 0.3904 0.6994; neighbours 6 O at 1.85–2.18 Å
Nb ×2 at 0.7040 0.8485 0.6395; neighbours 6 O at 1.83–2.23 Å
Nb ×2 at 0.8046 0.9944 0.0614; neighbours 6 O at 1.81–2.26 Å
Nb ×2 at 0.1714 0.6881 0.3231; neighbours 6 O at 1.83–2.17 Å
O ×2 at 0.7890 0.5303 0.3886; neighbours 2 Nb at 1.85–2.02 Å, 1 K at 3.00 Å
O ×2 at 0.1468 0.9540 0.0424; neighbours 4 Nb at 2.01–2.28 Å
O ×2 at 0.8008 0.2185 0.7697; neighbours 2 Nb at 1.84–2.03 Å, 2 K at 3.01–3.15 Å
O ×2 at 0.2873 0.5328 0.8892; neighbours 2 Nb at 1.87–2.02 Å, 2 K at 3.03–3.06 Å
O ×2 at 0.0826 0.7530 0.0923; neighbours 2 Nb at 1.96 Å, 2 K at 2.75–2.84 Å
O ×2 at 0.9242 0.0950 0.0960; neighbours 2 Nb at 1.90–2.00 Å, 2 K at 2.74–2.86 Å
O ×2 at 0.2711 0.6954 0.6957; neighbours 2 Nb at 1.82–2.14 Å, 2 K at 2.97–3.26 Å
O ×2 at 0.7450 0.8145 0.8667; neighbours 2 Nb at 1.80–2.16 Å, 2 K at 2.99–3.15 Å
O ×2 at 0.7677 0.6963 0.1966; neighbours 2 Nb at 1.82–2.14 Å, 2 K at 2.94–3.28 Å
O ×2 at 0.9865 0.6574 0.8059; neighbours 2 Nb at 1.84–2.13 Å, 3 K at 3.02–3.25 Å
O ×2 at 0.2606 0.0254 0.3313; neighbours 2 Nb at 1.91–1.98 Å, 2 K at 3.07–3.37 Å
O ×2 at 0.1237 0.2768 0.6677; neighbours 2 Nb at 1.93–2.02 Å, 2 K at 2.72–2.78 Å
O ×2 at 0.2903 0.3763 0.0801; neighbours 2 Nb at 1.91 Å, 1 K at 3.22 Å
O ×2 at 0.5222 0.1843 0.8852; neighbours 2 Nb at 1.84–2.05 Å, 2 K at 3.10–3.22 Å
*/

The sensor circuit is tested for distance measurement. The IR sensor can detect the obstacle from a range 2cm to 30cm. To get the result the output voltage of sensor is measured.

Table 1

As shown on the table above, the voltage increase as the distance is increase. However at some point of the distance it will decrease again.


This week, the continuity test for the sensor circuit have been conduct. The connection of the soldering component was check to ensure that there is no short circuit or open circuit follow by the design of this project circuit.

Saturday, 21 May 2016


For continuation of the hardware development, the circuit for the sensor have been designed. The sensor that I used is infrared (IR) sensor. I used 2 sensor which is on the front right and front left. The sensor will be cover the front view and the side view. There is also variable resistor to control the length of distance between the sensor and obstacle or wall. The sensor provide the detection range between 5cm to 20cm. 

It is the same principle in all Infra-Red proximity sensors. The basic idea is to send infra red light through IR-LEDs, which is then reflected by any object in front of the sensor. Then all it have to do is to pick-up the reflected IR light. For detecting the reflected IR light another IR-LED is going to be use to detect the IR light that was emitted from another led of the exact same type. This is an electrical property of Light Emitting Diodes (LEDs) which is the fact that a LED produce a voltage difference across its leads when it is subjected to light.

Circuit of IR sensor


There is workshop for the FYP 2 student that is called Final Report Writing Workshop that being held at TTL1. This workshop will teach student how to make a good report by understanding the writing task of the project, formulate the project statement and examine the contraction of your project.

The final report should have:

  1. Introduction
  2. Objective
  3. Methodology
  4. Result
  5. Recomendation
  6. Coclusion


For chassis of robot, there are many design and different type of chassis which include the bigger one to the small one. The design of chassis is up to your creativity to implement the design you one and for me the scale of robot is on medium size. The chassis of my robot is a round shape with only 2 wheel tires and 2 small tires for the movement. Figure below is my chassis robot that I used to make a micromouse.

Figure 1: View from the top

Figure 2: view of the bottom base


FYP 2 briefing is being held on Wednesday at TTL1 on 3.00 p.m to 5.00 p.m. The lecture explain about the format for the FYP poster. The poster must contain:

  • Objective
  • Project description
  • Methodology
  • Flow chart
  • Result
  • Conclusion
  • References


The continuation of simulation of stepper motor with different coding. For the first one is the full drive simulation. Full drive simulation is 90° step movement.

The coding

The other one is wave drive simulation

Coding for wave drive


This week, the unipolar stepper motor will be test by design a circuit diagram and simulate the motor with coding that been made. The testing is made with half drive coding which mean the motor is moving on step by step of 45°.

The video of simulation

the coding for the half drive

Monday, 9 May 2016


There some changes on component and equipment especially on the motor driver and motor. For the motor driver I will used ULN2003 Stepper Motor than the original that I have planned. Also for the stepper motor I’m going to used unipolar stepper motor rather than bipolar stepper motor. The unipolar motor is 5VDC gear stepper motor.


Pin Definition of ULN2003

Circuit diagram


For the first week, I am going to verify the progress of FYP 1 to FYP 2 by checking all the component and equipment that going to be used for FYP 2. There are some component circuit that need to be changed in order to progress the FYP 2. By this week, the schedule of FYP 2 is being checked so the planner that been made before is on schedule.

FYP 1 Gant chart

FYP 2 Gant chart